Afaaf_khan's posts | Damadam

The piece is interrupted here by calculated results:
____________
# Mixtures of solids and their lowest-energy products at 0 K (computed, machine-learned potential)

Sb2Te3 + PdTe2: no products of lower energy found
SbCl5 + WCl4 ⟶ SbCl3 + WCl6   -16 ± 1.8 kcal/mol
HgF2 + 4 Pd ⟶ PdF2 + Pd3Hg   -2 ± 3 kcal/mol
WSe2 + Ag2Se: no products of lower energy found
SmBr3 + Au: no products of lower energy found
TcF4 + UF6: no products of lower energy found
SiI4 + 4 Pd ⟶ 2 PdI2 + Pd2Si   -37 ± 4 kcal/mol
Sc2Se3 + SiSe2: no products of lower energy found

Sb2Te3 + 5 PdTe → 3 PdTe2 + 2 PdSbTe
Formation energies (eV): Sb2Te3 -0.579; PdTe -0.777; PdTe2 -1.103; PdSbTe -1.273.
ΔE = 3×(-1.103) + 2×(-1.273) − 1×(-0.579) − 5×(-0.777) ≈ -1.39 ± 0.5 eV

TbBr3 + Hf: no products of lower energy found

UTe3 + 6 K → U + 3 K2Te
Formation energies (eV): UTe3 -3.385; K 0.000; U 0.000; K2Te -3.557.
ΔE = 1×(0.000) + 3×(-3.557) − 1×(-3.385) − 6×(0.000) ≈ -7.29 ± 0.4 eV

CrTe3 + 2 Sc → Cr + Sc2Te3
Formation energies (eV): CrTe3 -0.922; Sc 0.000; Cr 0.000; Sc2Te3 -7.156.
ΔE = 1×(0.000) + 1×(-7.156) − 1×(-0.922) − 2×(0.000) ≈ -6.23 ± 0.2 eV

# Relaxed crystal structure (±0.03 eV per atom)

SbTe
Space group R-3m (No. 166), 6 atoms in the conventional cell
Cell: a = 4.219 Å, c = 11.611 Å
Sb ×3 at 0.0000 0.0000 0.5000; neighbours 6 Te at 3.11 Å
Te ×3 at 0.3333 0.6667 0.6667; neighbours 6 Sb at 3.11 Å
Volume 59.7 Å³ per formula unit, formation energy 0.07 eV per formula unit

-----

Relaxed crystal structure (calculated, machine-learned potential, ±0.03 eV per atom)

CaN2Cl2
Space group Cmce (No. 64), 20 atoms in the conventional cell
Cell: a = 7.544 Å, b = 12.627 Å, c = 5.424 Å
Ca ×4 at 0.5000 0.0000 0.5000; neighbours 4 Cl at 2.66 Å, 2 N at 2.74 Å
N ×8 at 0.0000 0.1800 0.7192; neighbours 1 Ca at 2.74 Å
Cl ×8 at 0.2500 0.1025 0.2500; neighbours 2 Ca at 2.66 Å
Volume 129.2 Å³ per formula unit, formation energy 2.32 eV per formula unit


Relaxed crystal structures (±3 kJ/mol per atom)

Sr3CaN2Cl2
Space group Cm (No. 8), 16 atoms in the conventional cell
Cell: a = 13.919 Å, b = 3.817 Å, c = 6.616 Å, β = 99.06 °
Sr ×2 at 0.6501 0.5000 0.3820; neighbours 3 N at 2.60 Å, 3 Cl at 3.02–3.04 Å
Sr ×2 at 0.8438 0.0000 0.6153; neighbours 3 N at 2.60 Å, 3 Cl at 3.06–3.08 Å
Sr ×2 at 0.8467 0.5000 0.1147; neighbours 3 N at 2.57 Å, 3 Cl at 3.10–3.12 Å
Ca ×2 at 0.6601 0.0000 0.8893; neighbours 3 N at 2.47–2.49 Å, 3 Cl at 3.04–3.08 Å
N ×2 at 0.7459 0.5000 0.7543; neighbours 2 Ca at 2.49 Å, 4 Sr at 2.57–2.61 Å
N ×2 at 0.7482 0.0000 0.2438; neighbours 1 Ca at 2.47 Å, 5 Sr at 2.57–2.60 Å
Cl ×2 at 0.5004 0.0000 0.5091; neighbours 5 Sr at 3.04–3.10 Å, 1 Ca at 3.08 Å
Cl ×2 at 0.5049 0.5000 0.9915; neighbours 4 Sr at 3.02–3.12 Å, 2 Ca at 3.04 Å
Volume 173.6 Å³ per formula unit, formation energy -1291 kJ/mol

CaW6NCl18
Space group Pm (No. 6), 52 atoms in the conventional cell
Cell: a = 8.895 Å, b = 17.427 Å, c = 8.910 Å, β = 119.72 °
Ca ×2 at 0.0026 0.7499 0.0017; neighbours 6 Cl at 2.74–2.77 Å
W ×2 at 0.3008 0.9206 0.4720; neighbours 1 N at 2.15 Å, 5 Cl at 2.39–2.46 Å, 3 W at 2.73–2.77 Å
W ×2 at 0.7035 0.5868 0.5209; neighbours 1 N at 2.13 Å, 5 Cl at 2.37–2.47 Å, 2 W at 2.60–2.73 Å
W ×2 at 0.1851 0.9136 0.7045; neighbours 1 N at 2.13 Å, 5 Cl at 2.37–2.46 Å, 2 W at 2.60–2.74 Å
W ×2 at 0.8227 0.5864 0.3075; neighbours 1 N at 2.13 Å, 5 Cl at 2.37–2.47 Å, 2 W at 2.60–2.74 Å
W ×2 at 0.5166 0.9131 0.8215; neighbours 1 N at 2.13 Å, 5 Cl at 2.37–2.47 Å, 2 W at 2.60–2.73 Å
W ×2 at 0.4721 0.5793 0.1747; neighbours 1 N at 2.15 Å, 5 Cl at 2.40–2.46 Å, 3 W at 2.73–2.76 Å
____________
(end of the data)

Afaaf_khan's posts:


اللَّهُمَّ صَلِّ عَلَى مُحَمَّدٍ وَّ عَلَى آلِ مُحَمَّدٍ كَمَا صَلَّيْتَ عَلَى إِبْرَاهِيمَ وَعَلَى آلِ إِبْرَاهِيمَ إِنَّكَ حَمِيدٌ مَجِيدٌ اللَّهُمَّ بَارِكْ عَلَى مُحَمَّدٍ وَّ عَلَى آلِ مُحَمَّدٍ كَمَا بَارَكْتَ عَلَى إِبْرَاهِيمَ وَعَلَى آلِ إِبْرَاهِيمَ إِنَّكَ حَمِيدٌ مَجِيد🖤


After praying tahajud prayer I felt like I have the controller of my life , like anything i pray in tahajud , there's not a possibility that I didn't get that . I remember once I said in tahjud "ya Allah please kl yeh hojaye" and believe me the exact thing I mentioned , happend the very next day , I was crying seeing this , ALLAH U AKBAR MASHALLAH and ALHUMDULILLAH .if you want to change some one's mind , ask in tahajud , if you want any damn thing , just ask Him 🖤 You won't believe how much peaceful the lifes becomes when you start praying tahajud . In the end you finally have Allah and you don't want anything else , but you have everything

Which one are u??
Mine: the depressed guy😐😐
A  : Which one are u?? Mine: the depressed guy😐😐 - 

12. To forgive.
Forgive the people who ask for your forgiveness.
13. To give respect.
Giving respect to elders and youngsters as well as giving credit to the people who deserve it.
14. To be a part of someone’s happiness.
Being happy in someone else’s happiness, DO NOT BE JEALOUS!
15. To visit the sick.
Visiting the sick is also the sunnah of our beloved Prophet (SAWW)
16. To remove harmful things from the path.
Such as removing the stone that comes to your way.
17. To guide someone on the right way.
Guiding means, if someone you see is misguided, then guiding that person to right path.


6. Time.
Taking time out for the parents and your wife/husband is also a sadaqah.
7. Tarbiyyah.
Nurture (Tarbiyyah), growing up your kids well mannered is also a sadaqah.
8. Patience over difficult times.
Be very patient, do not yell about your problems to anyone. Allah will solve them for you.
9. To advise for good.
Advice your misguided friends to be on the Path of Allah.
10. To stop from evil.
Do not plan the bad thing, do not hurt or kill any living thing.
11. To talk softly.
Do not be harsh and Rude, Allah does not like Arrogant people.


17 Types Of Sadaqah Every Muslim Man and Woman Should Know.
Sadaqah is not only linked with money. We often think that taking out money from our earnings are Sadaqah, but there are many ways we can do it!
These are the 17 types we can take out Sadaqah;
1. Dua
If you are just praying for the person who you care about or any person who has asked for you dua.
2. Knowledge.
Spreading knowledge among the people who can’t afford it.
3. Advice.
Giving wise advice to your younger siblings or people who are younger than you.
4. To smile at your Muslim brother.
Talking, meeting and greeting the people you meet.
5. Help.
Help the poor and help the people who can not help themselves. Solving people problems can also be the thing you can do.

Funny joke
A  : Lol 😂 sb tabah - 
If you expect nothing from somebody you are never disappointed.” ..
A  : If you expect nothing from somebody you are never disappointed.” .. - 

You don't fix self(ego) you need to kill it and then everything IN and AROUND you will get fixed - all by itself🌊

My loif cyCle 😑😐
A  : My loif cyCle 😑😐 - 
Anger transfers 💔💔🔥
A  🔥 : Anger transfers 💔💔🔥 - 

every sixty seconds u spend upset is a minute of happiness u will never get back🖤💯


phly e usko bhoolna mushkil upr se ami roz badam khila detii😔😂😂😂


once i stop caring about u there's 0% chance u will get that back🌚💯


Patience is tiring. It's exhausting.
But remember Allah loves those who exercise patience! 🌻


I don't understand why people get mad when they get rejected by sometime or somebody.They have done u by not wasting ur time and playing wid uh🙂

Never say why me🙂
A  : Never say why me🙂 - 
Think about 👇 three things 🖤🖤
A  : Think about 👇 three things 🖤🖤 - 
قدم ہیں راہِ الفت میں تو منزل کی ہوس کیسی،
یہاں تو عین منزل ہے تھکن سے چُور ہو جانا🐾
A  : قدم ہیں راہِ الفت میں تو منزل کی ہوس کیسی، یہاں تو عین منزل ہے تھکن سے چُور - 
Exactly , sometime it's so hard to hide ur sadness n to pretend that all is well💯
A  : Exactly , sometime it's so hard to hide ur sadness n to pretend that all is -